March 10

Join the Urban Institute and urbanCORE for an open house event tomorrow, Tuesday, March 11. Connect with colleagues, explore collaboration opportunities and unwind in a casual setting. Enjoy light refreshments, beer and wine at Sycamore Hall. For questions, contact Vicki Doolittle.

Crystal structures of CaMg6CrO8 (calculated, machine-learned potential, ±10 kJ/mol)

a) P4/mmm, 159.8 Å³ per formula unit, relative energy 0.0 kJ/mol; a = 4.341 Å, c = 8.484 Å
   Ca: 6 O at 2.17–2.25 Å
   Mg: 6 O at 1.99–2.17 Å
   Cr: 6 O at 2.14–2.17 Å
   O: 2 to 6 Mg at 1.99–2.17 Å, 0 to 2 Ca at 2.17–2.25 Å, 0 to 2 Cr at 2.14–2.17 Å

b) P4/mmm, 160.6 Å³ per formula unit, relative energy 9.2 kJ/mol; a = 4.350 Å, c = 8.488 Å
   Ca: 6 O at 2.17–2.23 Å
   Mg: 6 O at 2.07–2.18 Å
   Cr: 6 O at 2.01–2.17 Å
   O: 0 to 2 Cr at 2.01–2.17 Å, 4 to 6 Mg at 2.07–2.18 Å, 0 to 2 Ca at 2.17–2.23 Å

* * *

Crystal structures of CaCr2O4 (±5 kJ/mol)

a) Imma, 80.9 Å³ per formula unit, relative energy 237.2 kJ/mol; a = 6.063 Å, b = 6.307 Å, c = 8.468 Å
   Ca: 6 O at 2.23–2.26 Å
   Cr: 4 to 6 O at 1.84–2.06 Å
   O: 2 to 3 Cr at 1.84–2.06 Å, 1 to 2 Ca at 2.23–2.26 Å
b) P3m1, 81.7 Å³ per formula unit, relative energy 114.4 kJ/mol; a = 6.081 Å, c = 15.308 Å
   Ca: 4 to 6 O at 2.13–2.31 Å
   Cr: 4 to 6 O at 1.89–2.18 Å
   O: 2 to 4 Cr at 1.89–2.18 Å, 0 to 2 Ca at 2.13–2.31 Å
c) Imma, 79.4 Å³ per formula unit, relative energy 96.8 kJ/mol; a = 6.108 Å, b = 6.166 Å, c = 8.438 Å
   Ca: 6 O at 2.25–2.30 Å
   Cr: 6 O at 2.00–2.05 Å
   O: 3 Cr at 2.00–2.05 Å, 1 to 2 Ca at 2.25–2.30 Å
d) Pnma, 70.9 Å³ per formula unit, relative energy 0.0 kJ/mol; a = 9.043 Å, b = 2.965 Å, c = 10.585 Å
   Ca: 8 O at 2.34–2.49 Å
   Cr: 6 O at 1.98–2.04 Å
   O: 3 Cr at 1.98–2.04 Å, 2 Ca at 2.34–2.49 Å

* * *

Relaxed crystal structures (±3 kJ/mol per atom)

### CaCr2O4
Space group R3m (No. 160), 42 atoms in the conventional cell
Cell: a = 5.883 Å, c = 16.637 Å
Ca ×3 at 0.0000 0.0000 0.9806
Ca ×3 at 0.6667 0.3333 0.9684
Cr ×3 at 0.3333 0.6667 0.8143
Cr ×9 at 0.8299 0.1701 0.7986
O ×3 at 0.6667 0.3333 0.7386
O ×3 at 0.0000 0.0000 0.8540
O ×9 at 0.5039 0.0078 0.8673
O ×9 at 0.1693 0.8307 0.7370
Volume 83.1 Å³ per formula unit, formation energy -1747 kJ/mol

---

### CaCr2O4
Space group C2/m (No. 12), 28 atoms in the conventional cell
Cell: a = 13.354 Å, b = 3.041 Å, c = 9.274 Å, β = 126.22 °
Ca ×4 at 0.1496 0.5000 0.1679
Cr ×4 at 0.3625 0.0000 0.1751
Cr ×4 at 0.3608 0.5000 0.5276
O ×4 at 0.6330 0.5000 0.6877
O ×4 at 0.5417 0.0000 0.3066
O ×4 at 0.3385 0.5000 0.0038
O ×4 at 0.2402 0.0000 0.3827
Volume 76.0 Å³ per formula unit, formation energy -1678 kJ/mol

---

### CaCr2O4
Space group Fd-3m (No. 227), 56 atoms in the conventional cell, origin choice 2
Cell: a = 8.659 Å
Ca ×8 at 0.3750 0.3750 0.3750
Cr ×16 at 0.2500 0.2500 0.0000
O ×32 at 0.2308 0.2308 0.2308
Volume 81.2 Å³ per formula unit, formation energy -1771 kJ/mol
Same arrangement of atoms: Co2NiS4, CdGd2O4, ZnMn2S4, ZnTi2O4

---

### CaCrO2
Space group C2/m (No. 12), 32 atoms in the conventional cell
Cell: a = 18.003 Å, b = 3.049 Å, c = 8.713 Å, β = 107.45 °
Ca ×4 at 0.8543 0.5000 0.8349
Ca ×4 at 0.5282 0.5000 0.7263
Cr ×4 at 0.6243 0.0000 0.4956
Cr ×4 at 0.6897 0.5000 0.8749
O ×4 at 0.8575 0.0000 0.3550
O ×4 at 0.8842 0.5000 0.1119
O ×4 at 0.6068 0.5000 0.3246
O ×4 at 0.7661 0.0000 0.8822
Volume 57.0 Å³ per formula unit, formation energy -900 kJ/mol

---

### CaCr2O6
Space group P1 (No. 1), 18 atoms in the conventional cell
Cell: a = 3.845 Å, b = 6.398 Å, c = 9.433 Å, α = 91.14 °, β = 90.08 °, γ = 90.07 °
Ca ×1 at 0.3249 0.3534 0.2069
Ca ×1 at 0.8290 0.1464 0.7930
Cr ×1 at 0.5345 0.9135 0.0629
Cr ×1 at 0.0337 0.5869 0.9371
Cr ×1 at 0.8149 0.5745 0.4807
Cr ×1 at 0.3159 0.9251 0.5193
O ×1 at 0.2692 0.5117 0.8061

The Office of International Programs invites you to join the 2025 UNC Charlotte International Women’s Day (IWD) celebration on Tuesday, March 11, where faculty, staff and students nominated for their work in global collaboration and understanding efforts will be recognized. Featured will be the Charlotteans women chorale and special honoree, Autumn Weil, the Executive Director, International House. The topic of her presentation will be “Creating a Culture of Resilience.” The celebration will take place on Tuesday, March 11, 3:30-5:00 p.m. in the Lucas Room, Cone Center. The event will include food, music, and inspiration. We will have food containers for those celebrating Ramadan. Register on the IWD website.

The call for nominations is now open for faculty nominees for the 2026 O. Max Gardner Award. This award is given annually by the UNC Board of Governors to “that member of the faculty of the University of North Carolina who, during the current scholastic year, has made the greatest contribution to the welfare of the human race.” Nominees can be of any rank, “including instructors, engaged in teaching in any unit, institution or branch of service” in the University system. Past UNC Charlotte recipients of the award include Pinku Mukherjee, Department of Biological Sciences, and Diane M. Browder, Department of Special Education.  More details about previous campus nominees can be found on the Office of Academic Affairs website. Please forward the names of nominees to Jen Knight; the deadline has been extended to 5:00 p.m. on Friday, March 14. Include in your nomination the individual’s name, rank, and department/unit. Also, please provide a brief description of this individual’s specific contribution(s) or achievement(s) and why they would make a good nominee. If your nominee is selected to be put forward as our campus nominee for the award, you will be asked to collaborate on a letter of recommendation.

Digital Humanities @ Charlotte Meetup

Join us for a campus meetup of digital humanities (DH) practitioners, enthusiasts and those interested in learning more about DH and connecting with others. This will be an opportunity to share your DH research and/or projects, and make connections for current and future collaborations. We would also like to work together to build a collective idea of what DH looks like on our campus. Pastries and coffee/tea will be provided. 

  • Thursday, March 13, 10:00 – 11:00 AM, Area 49, Visualization Lab (2nd floor of Atkins Library) (Register)

Behind the Screens Series

Join the Critical Media Literacy Collaborative, Niner Times, and Atkins Library for a series of engaging panel discussions and workshops to explore social media ownership and digital privacy. Part two is
“Scrolling Smarter: Managing Your Digital Privacy.” This hands-on workshop is designed to help you navigate the digital world with confidence. The workshop will begin with a brief overview of digital privacy and media literacy. Following this introduction, attendees can explore interactive stations where you can complete practical tasks like adjusting privacy settings on popular social media platforms, learning quick fact-checking techniques, and discovering tools to safeguard your personal information online. This event is part two of the series Behind the Screens: Exploring Social Media Ownership and Digital Privacy. Open to all students, faculty, and staff. 

  • Wednesday, March 19, 10:00 – 11:00 AM, Halton Reading Room (Register)

urbanCORE, UNC Charlotte’s hub for community engagement, invites faculty and staff to our March events:

Reduce DFW Rates through Full Participation (Online Workshop)

Using ten years of grade data, Dr. Holly Middleton will share the positive impact of community-building classroom practices on students’ academic development. Understand principles for building full participation, generate ideas for your own courses, and discuss adaptation to different classroom contexts. 

  • Thursday, March 13, 4:00 – 5:00 PM (Register

Field Trip to Niner University Elementary School

Join a small group of colleagues on a field trip to see the innovative early literacy learning that community engaged teaching and learning are making possible at Niner University Elementary, UNC Charlotte’s laboratory school. This event would be relevant to anyone interested in the potential of early holistic education to drive social mobility. Transportation and refreshments provided. 

  • Tuesday, March 25, 2:00 – 5:00 PM (Register)

Taking time off for medical needs, family care, or to bond with a newborn can be overwhelming for employees, especially with the complexity of the FMLA process. Whether your employee needs full-time or intermittent leave, understanding your responsibilities as a supervisor can help ease the process. Please join the Office of Legal Affairs and Benefits Office for Part II of this interactive FMLA refresher. In this session, we will cover essential information every supervisor should know about FMLA rights and responsibilities, proper timekeeping, streamlining the HR process and much more! Through scenarios, the presenters will also discuss how to manage some frequently encountered, complex issues. Presenters: André Lindsay, Senior Associate General Counsel for the Office of Legal Affairs, Krissy Kaylor, Director of Benefits and Maria Sanchez, Benefits Consultant. 

  • Wednesday, March 19, 11:30 AM – 12:30 PM, via Zoom (Register

*Registrants will receive the Zoom link prior to the presentation.

Join us for this year’s Faculty Professional Development Showcase to learn how fellow faculty made improvements in their teaching as a result of their participation in professional development activities around campus. The purpose of this event is both to raise awareness, and celebrate faculty best practices at UNC Charlotte. It is hosted by the Office for Assessment and Accreditation, Center for Teaching and Learning, Atkins Library, Communication Across the Curriculum and the Office of Sustainability. Register by March 26 to attend on April 2, from 10:30 a.m. – 12:30 p.m. in the Halton Reading Room of Atkins Library. A light lunch will be served. Visit the Faculty Showcase Webpages on the Office of Assessment & Accreditation website to learn more about the upcoming showcase and past events.

AI: Register for the 3rd AI Summit

New AI Workshops: Celebrate AI Literacy Day at Charlotte on March 28 through April

A full-day of new topics to learn about AI on March 28 (Friday)

Attend the SoTL Research Scholars Series on March 11, 17, and 19

  • Join the SoTL Scholars Series to explore faculty-led research on impactful teaching and learning through UNC Charlotte’s SoTL Grants Program.
    • Session 1- March 11: by Lufei Young, Apryl Alexander, Juliana Marino
    • Session 2- March 17: by Qiong Cheng, Kathleen Jordan, Melinda Pierce, Nadia Najjar, Lijuan Cao
    • Session 3- March 19: Madelyn Colonnesem, Laura McCorkle, Harini Ramaprasad, Meera Sridhar
  • Learn more, register for sessions, and access SoTL project proposals

Come Walk With US: CTL’s First-Ever Walking Workshop on March 11 and 17

  • A Walkshop on Narrative Intelligence: Use the Power of Story in Your Teaching

Please visit the Faculty Governance website for the latest news from the Faculty Council including: 

[numbers from a calculation, not part of this article]
____________
Crystal structures (computed, ±1.2 kcal/mol per atom)

Mg16CeAl12
Space group R3m (No. 160), 87 atoms in the conventional cell
Cell: a = 15.090 Å, c = 8.902 Å
Ce ×3 at 0.6667 0.3333 0.7062; neighbours 7 Mg at 3.11–3.56 Å, 9 Al at 3.24 Å
Mg ×3 at 0.6667 0.3333 0.3288; neighbours 12 Al at 3.15–3.23 Å, 3 Mg at 3.16 Å, 1 Ce at 3.36 Å
Mg ×9 at 0.1999 0.8001 0.1164; neighbours 5 Al at 2.86–3.18 Å, 7 Mg at 3.05–3.27 Å, 1 Ce at 3.56 Å
Mg ×9 at 0.4442 0.5558 0.1672; neighbours 5 Al at 2.79–3.17 Å, 7 Mg at 3.10–3.41 Å, 1 Ce at 3.11 Å
Mg ×9 at 0.4479 0.5521 0.5497; neighbours 5 Mg at 3.05–3.41 Å, 6 Al at 3.05–3.11 Å
Mg ×18 at 0.0318 0.6724 0.3608; neighbours 4 Al at 2.92–3.19 Å, 7 Mg at 3.05–3.16 Å
Al ×9 at 0.2721 0.7279 0.3573; neighbours 3 Al at 2.66–2.77 Å, 6 Mg at 2.86–3.15 Å, 1 Ce at 3.25 Å
Al ×9 at 0.5455 0.4545 0.2654; neighbours 3 Al at 2.66–2.76 Å, 8 Mg at 2.79–3.22 Å
Al ×18 at 0.0024 0.8183 0.1832; neighbours 3 Al at 2.70–2.82 Å, 7 Mg at 2.92–3.23 Å, 1 Ce at 3.24 Å
Volume 585.2 Å³ per formula unit, formation energy -54 kcal/mol

Ce2Mn7Al10
Space group Cm (No. 8), 38 atoms in the conventional cell
Cell: a = 10.108 Å, b = 9.006 Å, c = 6.771 Å, β = 99.28 °
Ce ×2 at 0.6552 0.0000 0.3422; neighbours 9 Al at 3.07–3.22 Å, 10 Mn at 3.22–3.46 Å, 1 Ce at 4.01 Å
Ce ×2 at 0.3472 0.0000 0.6481; neighbours 11 Al at 3.09–3.40 Å, 8 Mn at 3.21–3.56 Å, 1 Ce at 4.01 Å
Mn ×4 at 0.7506 0.7547 0.0014; neighbours 7 Al at 2.54–2.71 Å, 3 Mn at 2.55–2.62 Å, 2 Ce at 3.44–3.56 Å
Mn ×2 at 0.9983 0.0000 0.4961; neighbours 2 Mn at 2.52 Å, 8 Al at 2.58–2.76 Å, 2 Ce at 3.46–3.51 Å
Mn ×2 at 0.3415 0.0000 0.1524; neighbours 4 Mn at 2.62–2.69 Å, 5 Al at 2.64 Å, 3 Ce at 3.22–3.42 Å
Mn ×4 at 0.4032 0.2597 0.3427; neighbours 3 Mn at 2.52–2.69 Å, 6 Al at 2.64–2.72 Å, 3 Ce at 3.23–3.46 Å
Mn ×2 at 0.6564 0.0000 0.8514; neighbours 2 Mn at 2.55 Å, 7 Al at 2.64–2.70 Å, 3 Ce at 3.21–3.45 Å
Al ×2 at 0.8901 0.0000 0.1056; neighbours 6 Mn at 2.65–2.69 Å, 3 Al at 2.88–2.99 Å, 1 Ce at 3.07 Å
Al ×2 at 0.1148 0.0000 0.8936; neighbours 4 Mn at 2.65–2.76 Å, 5 Al at 2.75–2.99 Å, 1 Ce at 3.09 Å
Al ×4 at 0.1513 0.8506 0.2936; neighbours 5 Mn at 2.54–2.71 Å, 4 Al at 2.68–2.99 Å, 2 Ce at 3.16–3.17 Å
Al ×4 at 0.4976 0.8062 0.0082; neighbours 5 Mn at 2.55–2.70 Å, 3 Al at 2.68–2.78 Å, 2 Ce at 3.09–3.18 Å
Al ×4 at 0.8498 0.8540 0.7035; neighbours 4 Mn at 2.55–2.72 Å, 5 Al at 2.63–2.99 Å, 2 Ce at 3.17–3.21 Å
Al ×4 at 0.5957 0.7491 0.6558; neighbours 4 Mn at 2.60–2.64 Å, 5 Al at 2.71–2.78 Å, 3 Ce at 3.22–3.40 Å
Volume 304.2 Å³ per formula unit, formation energy -144 kcal/mol

CeMnAl
Space group Imma (No. 74), 12 atoms in the conventional cell
Cell: a = 5.626 Å, b = 5.666 Å, c = 7.860 Å
Ce ×4 at 0.5000 0.7500 0.3781; neighbours 6 Mn at 3.24–3.32 Å, 6 Al at 3.29 Å, 4 Ce at 3.42–3.46 Å
Mn ×4 at 0.2500 0.2500 0.2500; neighbours 4 Al at 2.80 Å, 2 Mn at 2.81 Å, 6 Ce at 3.24–3.32 Å
Al ×4 at 0.5000 0.5000 0.0000; neighbours 4 Mn at 2.80 Å, 2 Al at 2.83 Å, 6 Ce at 3.29 Å
Volume 62.6 Å³ per formula unit, formation energy -21 kcal/mol

Ce2Mo3Al41
Space group R-3m (No. 166), 138 atoms in the conventional cell
Cell: a = 10.330 Å, c = 25.143 Å
Ce ×6 at 0.6667 0.3333 0.2079; neighbours 16 Al at 3.15–3.23 Å
Al ×18 at 0.7577 0.2423 0.7546; neighbours 11 Al at 2.56–2.87 Å, 1 Mo at 2.59 Å
Al ×18 at 0.5737 0.4263 0.6631; neighbours 2 Mo at 2.59 Å, 10 Al at 2.73–2.88 Å
Al ×18 at 0.3556 0.1778 0.8519; neighbours 9 Al at 2.70–2.94 Å, 1 Ce at 3.23 Å
____________
(end of the data)

The dissertation defense is one of the ways a new scholar demonstrates readiness to join the academy and is an opportunity to share their research widely. View All Dissertation Defense Announcements.

For up-to-the-minute news from Academic Affairs (faculty awards, research, recognition, initiatives), visit the Academic Affairs Division News webpage.

To have items included in the digest, complete the NEWS DIGEST REQUEST FORM

Deadline for submission is 11:00 a.m. every Friday.